I have never been to an event--outside a church service--where they sang the second verse to the National Anthem. I actually like the second...
has anyone noticed they are putting the word to the second ver of the alma mater on the screens at the stadium instead of the first verse that...
does anyone know when they plan to start building Mike's new habitat. After having made a few donations over the last few years I am wondering...
well they got their first TD of the season. I am still unimpressed by AU
they got a gift from Vandy with the roughing the kicker call on the field goal and then had first and goal on around the six yard line. Vandy's D...
Maybe we could schedule TCU---I know they are not a major team but they are in the Top 25; It would get us some more exposure in the DFW area.
That's 4 bulldogs in one year: WIU, UGA, La. Tech, and MSU. I am really looking forward to the UGA game but I want to focus on WIU. Didn't...
I lived in Ft. Worth for about 4 years. I drove over to Ben's in Dallas for quite a few games and always had a lot of LSU fans.
I was there last night and the rain did seem like the Miami game at the start but I could still see farther than I could at the Miami game but...
I cant believe Hawthorne said it was raining harder than he had ever seen before.. Wasn't he at the LSU/Miami game in 88 you couldn't see the...
South Upper 9 row AA
don't know enough about either team to make a prediction but I will be pulling for AU. They are a aprt of the SEC and an SEC win helps our...
can you go to the game and not tailgate? I didnt know that was an option. However if I had to choose i would go to the game over tailgating.
The article is interrupted here by calculated results:
Relaxed crystal structures (calculated, ±5 kJ/mol per atom)

### HoEr3
Space group P6_3/mmc (No. 194), 8 atoms in the conventional cell
Cell: a = 7.050 Å, c = 5.590 Å
Ho ×2 at 0.3333 0.6667 0.7500; neighbours 12 Er at 3.46–3.53 Å
Er ×6 at 0.1666 0.3331 0.2500; neighbours 8 Er at 3.46–3.53 Å, 4 Ho at 3.46–3.53 Å
Volume 120.3 Å³ per formula unit, formation energy 0 kJ/mol
Same arrangement of atoms: BaYb3, LiTm3, VPd3, MoRe3

### NiAu2Zn
Space group I-4m2 (No. 119), 8 atoms in the conventional cell
Cell: a = 3.847 Å, c = 7.832 Å
Zn ×2 at 0.5000 0.5000 0.0000; neighbours 8 Au at 2.72–2.74 Å, 4 Ni at 2.74 Å
Ni ×2 at 0.0000 0.5000 0.2500; neighbours 8 Au at 2.72–2.74 Å, 4 Zn at 2.74 Å
Au ×2 at 0.5000 0.0000 0.2500; neighbours 4 Ni at 2.72 Å, 4 Zn at 2.74 Å, 4 Au at 2.74 Å
Au ×2 at 0.0000 0.0000 0.0000; neighbours 4 Zn at 2.72 Å, 4 Ni at 2.74 Å, 4 Au at 2.74 Å
Volume 58.0 Å³ per formula unit, formation energy −61 kJ/mol
Same arrangement of atoms: CrIr2Ga, Li2ZnSb, LiMgPt2, LiCuGa2

### Bi2O3
Space group Pa-3 (No. 205), 80 atoms in the conventional cell
Cell: a = 11.264 Å
Bi ×8 at 0.2438 0.7562 0.2562; neighbours 6 O at 2.12–2.83 Å
Bi ×24 at 0.2414 0.4879 0.9920; neighbours 5 O at 2.07–2.68 Å
O ×24 at 0.3705 0.1207 0.0787; neighbours 4 Bi at 2.07–2.83 Å
O ×24 at 0.8152 0.6049 0.6391; neighbours 3 Bi at 2.12–2.60 Å
Volume 89.3 Å³ per formula unit, formation energy −556 kJ/mol

### Na6MnTe4
Space group P6_3mc (No. 186), 22 atoms in the conventional cell
Cell: a = 10.005 Å, c = 7.640 Å
Na ×6 at 0.8503 0.7007 0.0429; neighbours 4 Te at 3.03–3.22 Å, 4 Na at 3.53–3.82 Å, 1 Mn at 3.89 Å
Na ×6 at 0.4719 0.9438 0.8723; neighbours 5 Te at 3.13–3.54 Å, 2 Mn at 3.50–3.75 Å, 6 Na at 3.53–3.94 Å
Mn ×2 at 0.6667 0.3333 0.7498; neighbours 4 Te at 2.73–2.75 Å, 9 Na at 3.50–3.89 Å
Te ×2 at 0.6667 0.3333 0.1094; neighbours 1 Mn at 2.75 Å, 6 Na at 3.13–3.22 Å
Te ×6 at 0.8164 0.6329 0.6407; neighbours 1 Mn at 2.73 Å, 7 Na at 3.03–3.54 Å
Volume 331.1 Å³ per formula unit, formation energy −1094 kJ/mol

### LiCuTeO4
Space group P4_322 (No. 95), 28 atoms in the conventional cell
Cell: a = 6.115 Å, c = 8.468 Å
Li ×4 at 0.0000 0.2158 0.0000; neighbours 6 O at 1.96–2.38 Å
Cu ×4 at 0.2241 0.2241 0.6250; neighbours 4 O at 1.98–2.18 Å
Te ×4 at 0.2398 0.5000 0.2500; neighbours 6 O at 1.85–2.03 Å
O ×8 at 0.0435 0.2697 0.2475; neighbours 1 Te at 1.85 Å, 2 Li at 1.96–2.14 Å, 1 Cu at 1.98 Å
O ×8 at 0.2791 0.4858 0.0200; neighbours 2 Te at 1.96–2.03 Å, 1 Cu at 2.18 Å, 1 Li at 2.38 Å
Volume 79.2 Å³ per formula unit, formation energy −864 kJ/mol
Same arrangement of atoms: LiFeSbO4, LiFeSnO4

### Li3Mn3TeO8
Space group C2/c (No. 15), 60 atoms in the conventional cell
Cell: a = 10.640 Å, b = 6.248 Å, c = 10.204 Å, β = 108.72 °
Li ×8 at 0.7614 0.0198 0.2610; neighbours 5 O at 2.05–2.21 Å
Li ×4 at 0.5000 0.7480 0.2500; neighbours 6 O at 2.15–2.19 Å
Mn ×4 at 0.5000 0.5000 0.0000; neighbours 6 O at 1.89–2.30 Å
Mn ×4 at 0.5000 0.0000 0.5000; neighbours 6 O at 2.16–2.22 Å
Mn ×4 at 0.2500 0.7500 0.5000; neighbours 6 O at 2.13–2.23 Å
Te ×4 at 0.7500 0.7500 0.5000; neighbours 6 O at 1.91–1.94 Å
O ×8 at 0.6068 0.7211 0.1044; neighbours 3 Mn at 1.89–2.16 Å, 2 Li at 2.05–2.15 Å
O ×8 at 0.8680 0.9684 0.6075; neighbours 1 Te at 1.94 Å, 2 Mn at 2.05–2.23 Å, 2 Li at 2.15–2.21 Å
O ×8 at 0.8579 0.4688 0.1128; neighbours 1 Te at 1.91 Å, 2 Li at 2.10–2.19 Å, 2 Mn at 2.18–2.21 Å
O ×8 at 0.6450 0.7592 0.6207; neighbours 1 Te at 1.91 Å, 2 Li at 2.09–2.17 Å, 2 Mn at 2.22–2.30 Å
The article goes on here.
AU 96--I still have the Sports page form Montgomery from that game. The headline read something like this "LSU beats AU in a barn burner, literally"
I say try T.J. Ribs on Acadian. All the other places mentioned are also good.
I would take EU22 besides from M being lower than HH. The East Upper Deck is newer and nicer than the West in my opinion. I would suggest...
Maravich is listed under South Carolina
Hate: Notre Dame I actually like AU---I thought their fans were the nicest fans I met on any of my road trips. I also thought what little of...
I think he was cut at some point after last season by Green Bay. I was just wondering if he made it to anyone's spring training? Is he going...
Does anybody have a link to a pic of AU's kicker in the middle of our band. I used to have one with the drum major yelling at the kicker....